
Project design and implementation

  • EU 28 (since October 2015): Private Finance for Energy Efficiency (PF4EE) - Expert Support Facility (ESF)
  • DECC, Sub-Saharan Africa (since September 2015): Delivery Partner Reviews for projects in the International Climate Fund (Financial expert).
  • UNEP, Ghana-Bénin (2012-2013): National Climate Finance Institutions Support Programme (NCFISP), funded by the Ministry of Environment of Germany (BMU.)
  • AFD, West Africa (2012-April 2013): Design of a technical assistance programme in support of an AFD credit line targeting EERE projects.
  • CDKN, Kenya (2011-2012): Design of a national climate fund for Kenya
  • AFD, Indonesia (April-May 2011): Advice to AFD on the design of a ‘capacity enhancement programme’ for Bank Mandiri, IFC, 2010: Review of the compliance of a coal-based private sector project in Kazakhstan with WBG policy on coal-fired projects
  • AFD, Global (2010): Development of an MS Excel-based tool to calculate financial parameters of EE projects (IRR, WACC, NPV, etc.) and ascertain their viability and bankability.
  • UNITED NATIONS FRAMEWORK CONVENTION ON CLIMATE CHANGE (UNFCCC), Developing countries (2010): Design of a concessional loan scheme to finance CDM project development costs.
  • GIZ, Tunisie (Juillet 2016-ongoing) Financing Tunisia’s INDC with the GCF
  • AfDB, Developing a Pilot reimbursable grant mechanism for the AfDB’s Project Preparation Facility (SEFA); April 2016-ongoing

Feasibility studies and market studies

  • AfDB, Cameroon, Kenya, Nigeria, South Africa (March-July 2016): Market studies on sustainable energy financing facilities
  • BNP PARIBAS, France (2014): Market study on potential market for EE retrofitting of private homes in various EU countries.
  • ENERGY POOL (SCHNEIDER ELECTRIC), Africa (2013): Advice on project funding opportunities.
  • AFD, Indonesia (2012): Promotion of investments in the sustainable forestry sector.
  • AFD, Central Africa (2012): Bank financing of sustainable forest management in the Congo River Basin (‘FinForTrop’ programme)
  • EIB, Lebanon (2011-2012) Market and feasibility study for an Energy Efficiency and Renewable Energy Finance EIB (and AFD) credit line to local banks
  • AFD, South Africa (Mar-Jun 2009): Advice to AFD on the structuring of a €120mln concessional credit line for EE and RE projects to local banks
  • AFD, Turkey (May-Jun 2009): Advice to AFD on the structuring of a €100mln credit line for EE and RE projects to TSKB and TEB banks
  • AFD, China (Sept-Oct 2009): Advice to AFD on the structuring of a second €120M (sovereign-guaranteed) concessional credit line for energy efficiency (EE) and renewable energy (RE)

The page is interrupted here by calculated results:
## Isostructural NdQ4P12, Q = Fe, Ru and Os, Im-3 (No. 204) (calculated, ±0.05 eV/atom)

compound  a (Å)  formation energy (eV/atom)
NdFe4P12  7.775  -0.612
NdRu4P12  8.023  -0.721
NdOs4P12  8.057  -0.649

* * *

## NdP5O14 polymorphs (±3 kcal/mol)

A) P2_1/c, 253.5 Å³ per formula unit, energy above the lowest 0.0 kcal/mol; a = 8.723 Å, b = 8.959 Å, c = 12.977 Å, β = 90.8 °
   Nd: 8 O at 2.39–2.50 Å
   P: 4 O at 1.46–1.62 Å
   O: 1 to 2 P at 1.46–1.62 Å, 0 to 1 Nd at 2.39–2.50 Å
B) Pmna, 256.1 Å³ per formula unit, energy above the lowest 0.4 kcal/mol; a = 13.026 Å, b = 8.758 Å, c = 8.979 Å
   Nd: 8 O at 2.39–2.50 Å
   P: 4 O at 1.46–1.61 Å
   O: 1 to 2 P at 1.46–1.61 Å, 0 to 1 Nd at 2.39–2.50 Å

* * *

## Relaxed crystal structures (±0.07 eV per atom)

### Rb3Nd2N9O27
Space group P4_332 (No. 212), 164 atoms in the conventional cell
Cell: a = 13.648 Å
Rb ×12 at 0.8750 0.8057 0.5557; neighbours 10 O at 2.90–3.25 Å
Nd ×8 at 0.4442 0.5558 0.0558; neighbours 12 O at 2.54–2.69 Å
N ×12 at 0.7339 0.8750 0.9839; neighbours 3 O at 1.24–1.27 Å
N ×24 at 0.0775 0.8599 0.0933; neighbours 3 O at 1.23–1.26 Å
O ×24 at 0.8451 0.6326 0.6752; neighbours 1 N at 1.23 Å, 2 Rb at 2.90–2.97 Å
O ×24 at 0.9279 0.2451 0.8250; neighbours 1 N at 1.26 Å, 1 Nd at 2.54 Å, 1 Rb at 3.25 Å
O ×24 at 0.4549 0.8997 0.4356; neighbours 1 N at 1.26 Å, 1 Nd at 2.54 Å, 1 Rb at 3.01 Å
O ×24 at 0.2440 0.4037 0.5992; neighbours 1 N at 1.24 Å, 1 Nd at 2.69 Å, 1 Rb at 3.05 Å
O ×12 at 0.3750 0.4501 0.2001; neighbours 1 N at 1.27 Å, 2 Nd at 2.62 Å
Volume 635.5 Å³ per formula unit, formation energy -43.24 eV per formula unit
Same arrangement of atoms: Rb3Pr2N9O27, K3Pr2N9O27, K3Nd2N9O27, K3Bi2N9O27

### KHoC2O6
Space group C2/c (No. 15), 40 atoms in the conventional cell
Cell: a = 8.356 Å, b = 9.512 Å, c = 6.860 Å, β = 110.49 °
K ×4 at 0.0000 0.8760 0.2500; neighbours 10 O at 2.76–3.19 Å
Ho ×4 at 0.0000 0.4041 0.2500; neighbours 8 O at 2.26–2.46 Å
C ×8 at 0.2319 0.3772 0.7570; neighbours 3 O at 1.26–1.30 Å
O ×8 at 0.8279 0.2287 0.2805; neighbours 1 C at 1.26 Å, 1 Ho at 2.26 Å, 2 K at 3.02–3.19 Å
O ×8 at 0.2690 0.5185 0.3826; neighbours 1 C at 1.28 Å, 1 Ho at 2.37 Å, 2 K at 2.76 Å
O ×8 at 0.0844 0.6169 0.1063; neighbours 1 C at 1.30 Å, 2 Ho at 2.30–2.46 Å, 1 K at 2.83 Å
Volume 127.7 Å³ per formula unit, formation energy -24.00 eV per formula unit

### KMg6Sn
Space group Pm (No. 6), 8 atoms in the conventional cell
Cell: a = 6.364 Å, b = 5.039 Å, c = 6.822 Å, β = 106.50 °
K ×1 at 0.6357 0.0000 0.4106; neighbours 2 Sn at 3.25–3.50 Å, 11 Mg at 3.37–3.65 Å, 2 K at 5.04 Å
Mg ×1 at 0.1676 0.0000 0.7975; neighbours 8 Mg at 3.07–3.47 Å, 1 Sn at 3.16 Å, 1 K at 3.65 Å
Mg ×1 at 0.6697 0.0000 0.9124; neighbours 1 Sn at 3.02 Å, 6 Mg at 3.07–3.47 Å, 2 K at 3.37–3.47 Å
Mg ×1 at 0.3436 0.5000 0.0825; neighbours 6 Mg at 3.18–3.40 Å, 2 Sn at 3.28 Å, 2 K at 3.53 Å
Mg ×1 at 0.8650 0.5000 0.2111; neighbours 2 Sn at 2.92 Å, 6 Mg at 3.18–3.42 Å, 2 K at 3.38 Å
Mg ×1 at 0.3368 0.5000 0.6071; neighbours 6 Mg at 3.16–3.42 Å, 2 K at 3.63 Å
Mg ×1 at 0.8771 0.5000 0.7386; neighbours 8 Mg at 3.08–3.30 Å, 2 K at 3.43 Å
Sn ×1 at 0.1045 0.0000 0.2401; neighbours 6 Mg at 2.92–3.28 Å, 2 K at 3.25–3.50 Å
Volume 209.8 Å³ per formula unit, formation energy 0.63 eV per formula unit

### Li3Pu
Space group Fm-3m (No. 225), 16 atoms in the conventional cell
Cell: a = 7.275 Å
Li ×8 at 0.2500 0.7500 0.7500; neighbours 4 Pu at 3.15 Å, 4 Li at 3.15 Å
Li ×4 at 0.0000 0.5000 0.0000; neighbours 8 Li at 3.15 Å, 6 Pu at 3.64 Å

Programmes and projects evaluations

  •  PROPARCO, Global – Brazil –Turkey (November 2016-April 2017): Evaluation of 14 green credit lines.
  • FFEM, Cambodia (May-June 2014): Final evaluation of the Nexus for carbon project (in cooperation with Climat Focus BV), which received a FFEM grant of €1.35M.
  • Caisse des Dépôts et Consignations (FRANCE), France (2014): Evaluation of the 2011 convention between the French government and CDC on energy efficiency and renewable energy.
  • FFEM, China (May-June 2014): Final evaluation of Rural Carbon Project in China (in cooperation with Climat Focus BV), which received a FFEM grant of €1M.
  • AFD, China (2012-2013): Ex-post evaluation of the first (2008-2009) AFD €60M energy efficiency and renewable energy credit line
  • DFID, Indonesia (July-November 2013): Organisational audit of PIP, the state investment agency of Indonesia, under the DFID-funded Low Carbon Support Programme to the Ministry of Finance (MoF) of Indonesia.
  • AFD, China (2012-2013): Ex-post evaluation of the first (2008-2009) AFD €60M energy efficiency and renewable energy credit line
  • UNEP, Asia-Africa (2012): Mid-term evaluation of the GEF-funded Seed Capital Assistance Facility (SCAF) co-implemented by UNEP, Asian Development Bank, with participation of African Development Bank and Frankfurt School of Finance and Management.
  • FFEM, Developing countries (2012): Livelihoods Fund – Review
  •  IDB, Latin American and Caribbean (2011-2012): Comprehensive study of the MIF
  •  FFEM, Eastern Europe and Former Soviet Union (2010-2011): Monitoring and evaluation of UNECE’s “Financing Energy Efficiency Investments” project.
  • WORLD BANK (IBRD-IEG) Central and Eastern Europe and Russia (2010): Evaluation of World Bank Group projects financing energy efficiency investments through intermediaries (financial institutions, and ESCOs.)

Supporting policy making and public strategies

  • UNDP, Cambodia (January-June 2016): Study on Private sector response to climate change
  • AfDB, Africa regional (October 2015-February 2016): Regional integration and climate change.
  • INTERNATIONAL CLIMATE INITIATIVE, Tunisia (Dec 2015 –Feb 2016): EE in buildings NAMA; support on financial mechanism of the NAMA
  • FRENCH TREASURY (DGT), Global (June-October 2015): Study on private climate finance in developing countries mobilised by French public climate finance (Team Leader).
  • EXPERTISE FRANCE, Côte d’Ivoire and Cameroun (May-Sept 2015): Preparation of the Intended Nationally Determined Contributions (INDC)
  • DFID, Tanzania (2014): Tanzania Climate Change Roadmap.
  • UNITED NATIONS DEVELOPMENT PROGRAMME (UNDP), Benin (2013): Bénin Climate Finance Readiness Programme
  • FFEM, Developing countries (2012-May 2013): Defining FFEM’s priorities on adaptation to climate change
  • World Bank, Uzbekistan (2012): Energy efficiency strategy for industrial enterprises in Uzbekistan, with Econoler International (Canada).
  • World Bank, Global (2012): Results-Based Financing in the Energy Sector, with Vivid Economics (UK).
  • ORGANIZATION FOR THE SECURITY AND COOPERATION IN EUROPE (OSCE), Regional (2011): Review on the implementation by the OSCE participating states (56) of their energy efficiency commitments.
  • CAISSE DES DEPOTS ET CONSIGNATIONS, Global (2010-2011): Strategic advice and advice on investments in carbon assets or carbon funds
  • UNITED NATIONS INDUSTRIAL DEVELOPMENT ORGANIZATION (UNIDO), Global (2010): Advice on strategy to mobilise co-financing in connection with GEF projects (UNIDO is a GEF implementing agency)
  • World Bank, Germany (2010): Study on Germany’s energy efficiency policy between 1990 and 2007.
  • UNITED NATIONS ECONOMIC COMMISSION FOR EUROPE (UNECE), Global (2009): Survey of 22 public and private schemes to finance energy efficiency and/or renewable energy projects.